How to find needed librarys for closed source bin applications

Hmm, don’t know. But not the most importent. And i get a new message on rebuild…

building the system configuration…
trace: warning: The option services.xserver.xkbVariant' defined in /nix/store/vw0k4qbnn8qicqal7m42a6m7r9dpkx4k-sou
rce/configuration.nix’ has been renamed to services.xserver.xkb.variant'. trace: warning: The option services.xserver.layout’ defined in /nix/store/vw0k4qbnn8qicqal7m42a6m7r9dpkx4k-source/ configuration.nix' has been renamed to services.xserver.xkb.layout’.
updating GRUB 2 menu…

Oh you are right seems it even needs to be in the app subfolder, like $out/share/icons/hicolor/48x48/apps. There is also scalable/apps for images that should scale to any res like svg, and maybe 256x256 as well if I understand this correctly and Installing Application Icons

Yes, after so many trail and errors, i got it…

mkdir -p $out/share/icons/hicolor/48x48/apps
cp ${./st-icon.png} $out/share/icons/hicolor/48x48/apps/st-icon.png

'''
Reactions of Tl2Te with tellurides of the lanthanides (calculated, ±3 kcal/mol)

Pr: reaction Pr2Te3 + Tl2Te ⟶ 2 PrTlTe2; reaction energy per formula unit formed -2 kcal/mol. Nd: reaction Nd2Te3 + Tl2Te ⟶ 2 NdTlTe2; reaction energy per formula unit formed -2 kcal/mol. Sm: reaction Sm2Te3 + Tl2Te ⟶ 2 SmTlTe2; reaction energy per formula unit formed -4 kcal/mol. Gd: reaction Gd2Te3 + Tl2Te ⟶ 2 GdTlTe2; reaction energy per formula unit formed -5 kcal/mol. Tb: reaction Tb2Te3 + Tl2Te ⟶ 2 TbTlTe2; reaction energy per formula unit formed -6 kcal/mol. Dy: reaction Dy2Te3 + Tl2Te ⟶ 2 DyTlTe2; reaction energy per formula unit formed -6 kcal/mol. Ho: reaction Ho2Te3 + Tl2Te ⟶ 2 HoTlTe2; reaction energy per formula unit formed -6 kcal/mol. Er: reaction Er2Te3 + Tl2Te ⟶ 2 ErTlTe2; reaction energy per formula unit formed -6 kcal/mol. Tm: reaction Tm2Te3 + Tl2Te ⟶ 2 TmTlTe2; reaction energy per formula unit formed -6 kcal/mol. Lu: reaction Lu2Te3 + Tl2Te ⟶ 2 LuTlTe2; reaction energy per formula unit formed -5 kcal/mol.

R2Te3 in R-3 (No. 148): R = Ti, Zr and Hf (±0.7 kcal/mol per atom)

compound  a (Å)  c (Å)   R–Te distance (Å)  formation energy (kcal/mol)
Ti2Te3    6.699  18.883  2.76               -99
Zr2Te3    6.884  20.133  2.87               -123
Hf2Te3    6.870  19.756  2.85               -109

Relaxed crystal structures (±0.03 eV/atom)

NbTe4I
Space group P2_1/c (No. 14), 48 atoms in the conventional cell
Cell: a = 7.723 Å, b = 15.097 Å, c = 13.304 Å, β = 100.09 °
Nb ×4 at 0.2479 0.7490 0.4961; neighbours 8 Te at 2.79–2.92 Å, 2 Nb at 3.33 Å
Nb ×4 at 0.7557 0.2427 0.7543; neighbours 8 Te at 2.80–2.91 Å, 2 Nb at 3.33 Å
Te ×4 at 0.4591 0.2237 0.3471; neighbours 1 Te at 2.76 Å, 2 Nb at 2.83 Å
Te ×4 at 0.9960 0.1598 0.1641; neighbours 2 Nb at 2.80–2.92 Å, 1 Te at 2.82 Å
Te ×4 at 0.2697 0.8979 0.6267; neighbours 1 Te at 2.76 Å, 2 Nb at 2.83–2.85 Å
Te ×4 at 0.4921 0.6633 0.3989; neighbours 2 Nb at 2.79–2.91 Å, 1 Te at 2.82 Å, 1 I at 3.19 Å
Te ×4 at 0.9529 0.7877 0.0880; neighbours 1 Te at 2.77 Å, 2 Nb at 2.82 Å
Te ×4 at 0.5146 0.3496 0.1096; neighbours 2 Nb at 2.80–2.92 Å, 1 Te at 2.82 Å
Te ×4 at 0.9965 0.3455 0.1423; neighbours 2 Nb at 2.80–2.90 Å, 1 Te at 2.82 Å, 1 I at 3.16 Å
Te ×4 at 0.2269 0.9082 0.1139; neighbours 1 Te at 2.77 Å, 2 Nb at 2.86 Å, 1 I at 3.32 Å
I ×4 at 0.6476 0.9655 0.1408; neighbours 2 Te at 3.19–3.32 Å
I ×4 at 0.1534 0.0396 0.3940; neighbours 1 Te at 3.16 Å
Volume 190.9 Å³ per formula unit, formation energy -0.378 eV/atom

Zn3Pb3P2TeO14
Space group P321 (No. 150), 23 atoms in the conventional cell
Cell: a = 8.370 Å, c = 5.170 Å
Zn ×3 at 0.2516 0.0000 0.5000; neighbours 4 O at 1.93–1.97 Å
Te ×1 at 0.0000 0.0000 0.0000; neighbours 6 O at 1.91 Å
P ×2 at 0.6667 0.3333 0.4507; neighbours 4 O at 1.52–1.55 Å
Pb ×3 at 0.0000 0.5968 0.0000; neighbours 8 O at 2.33–2.95 Å
O ×6 at 0.0908 0.8752 0.2111; neighbours 1 Te at 1.91 Å, 1 Zn at 1.93 Å, 1 Pb at 2.33 Å
O ×2 at 0.6667 0.3333 0.7443; neighbours 1 P at 1.52 Å, 3 Pb at 2.87 Å
O ×6 at 0.7290 0.5267 0.3358; neighbours 1 P at 1.55 Å, 1 Zn at 1.97 Å, 2 Pb at 2.68–2.95 Å
Volume 313.7 Å³ per formula unit, formation energy -1.899 eV/atom

Relaxed crystal structure (±0.6 kJ/mol per atom)

Te
Space group R-3m (No. 166), 3 atoms in the conventional cell
Cell: a = 4.602 Å, c = 5.072 Å
Te ×3 at 0.0000 0.0000 0.5000; neighbours 6 Te at 3.15 Å
Volume 31.0 Å³ per formula unit, formation energy 7 kJ/mol

Relaxed crystal structures (±0.7 kcal/mol per atom)

### Dy2Te5O13
'''

Now i have to go further with understanding how to make a PR and so on… And you mean it should all put together in one package…?

Btw, i copied my both nix files to github…


So to make a PR, you first need to fork nixpkgs: goto GitHub - NixOS/nixpkgs: Nix Packages collection & NixOS and click on “fork” here:


You should be moved to your own fork (=copy) of nixpkgs, say GitHub - RudiOnTheAir/nixpkgs: Nix Packages collection & NixOS for instance. Then, you should be able to do something like:

# we clone nixpkgs
$ git clone
$ cd nixpkgs
# we add our fork as a remote to be able to send the changes there later:
$ git remote add myfork
# create a new branch with your changes
$ git checkout -b add_stereotool

Then you can do the above changes, notably adding your name in the list of maintainers via:

# add your name in this alphabetically sorted list, see instructions top of file (name of commit is important, it is parsed by bots)
$ kate maintainers/maintainer-list.nix
$ git commit -am "maintainers: add RudiOnTheAir"

Then, you need a second commit with the actual program. For that, create a file:

$ mkdir -p pkgs/by-name/st/stereotool/
$ kate pkgs/by-name/st/stereotool/package.nix

and put inside your derivations, like:

{ lib
, stdenv
, fetchurl
, autoPatchelfHook
  ### Here goes all your derivation. See below for advices

You can test it by running at the root of nixpkgs’s repo:

$ nix-build -A stereotool

and it should create a ./result folder with the binaries that you can test like:

$ ./result/bin/nameofyourbinary

Pasted in at this point: a table of results
<<<
# Crystal structures (computed, from a machine-learned potential, ±5 kJ/mol per atom)

### ScHfIr2
Space group I4/mmm (No. 139), 8 atoms in the conventional cell
Cell: a = 4.407 Å, c = 6.916 Å
Hf ×2 at 0.0000 0.0000 0.5000; neighbours 8 Ir at 2.80 Å, 6 Sc at 3.12–3.46 Å
Sc ×2 at 0.5000 0.5000 0.5000; neighbours 8 Ir at 2.80 Å, 6 Hf at 3.12–3.46 Å
Ir ×4 at 0.5000 0.0000 0.7500; neighbours 4 Sc at 2.80 Å, 4 Hf at 2.80 Å, 6 Ir at 3.12–3.46 Å
Volume 67.2 Å³ per formula unit, formation energy -383 kJ/mol
Same arrangement of atoms: Rh2CdSb, MnPd2Zn

### Hf2TcIr
Space group Fm-3m (No. 225), 16 atoms in the conventional cell
Cell: a = 6.475 Å
Hf ×8 at 0.7500 0.2500 0.2500; neighbours 4 Ir at 2.80 Å, 4 Tc at 2.80 Å, 6 Hf at 3.24 Å
Tc ×4 at 0.5000 0.5000 0.0000; neighbours 8 Hf at 2.80 Å, 6 Ir at 3.24 Å
Ir ×4 at 0.0000 0.0000 0.5000; neighbours 8 Hf at 2.80 Å, 6 Tc at 3.24 Å
Volume 67.9 Å³ per formula unit, formation energy -341 kJ/mol
Same arrangement of atoms: Y2PdAg, Y2OsAg, LiLu2Re, Sc2AgCd


# Crystal structures (computed, ±5 kJ/mol per atom)

### KVS2O9
Space group P2_12_12_1 (No. 19), 52 atoms in the conventional cell
Cell: a = 4.930 Å, b = 8.711 Å, c = 16.064 Å
K ×4 at 0.7711 0.0833 0.0506
V ×4 at 0.2594 0.3498 0.6971
S ×4 at 0.7596 0.3780 0.5731
S ×4 at 0.2476 0.7472 0.6896
O ×4 at 0.2839 0.9766 0.9970
O ×4 at 0.7566 0.1039 0.7650
O ×4 at 0.2596 0.7164 0.9397
O ×4 at 0.5584 0.4273 0.6411
O ×4 at 0.0285 0.4235 0.6104
O ×4 at 0.7025 0.7615 0.3986
O ×4 at 0.2375 0.8227 0.1707
O ×4 at 0.4619 0.1460 0.2267
O ×4 at 0.5140 0.8285 0.7027
Volume 172.5 Å³ per formula unit, formation energy −2380 kJ/mol

---

### NdPdSb
Space group Pmmm (No. 47), 6 atoms in the conventional cell
Cell: a = 3.949 Å, b = 4.488 Å, c = 8.014 Å
Nd ×1 at 0.5000 0.5000 0.5000
Nd ×1 at 0.5000 0.0000 0.0000
Sb ×2 at 0.0000 0.5000 0.1775
Pd ×2 at 0.0000 0.0000 0.6666
Volume 71.0 Å³ per formula unit, formation energy −290 kJ/mol

---

### Li2V3O7
Space group P-31c (No. 163), 72 atoms in the conventional cell
Cell: a = 10.325 Å, c = 9.360 Å
Li ×6 at 0.0695 0.5347 0.2500
Li ×4 at 0.3333 0.6667 0.5788
Li ×2 at 0.0000 0.0000 0.0000
V ×12 at 0.1272 0.7938 0.0979
V ×6 at 0.1625 0.8375 0.7500
O ×12 at 0.0716 0.8297 0.5684
O ×12 at 0.0455 0.7207 0.2901
O ×12 at 0.1634 0.6612 0.0559
O ×6 at 0.2523 0.7477 0.7500
Volume 144.0 Å³ per formula unit, formation energy −2850 kJ/mol

---

### NbMo3B4
Space group Amm2 (No. 38), 16 atoms in the conventional cell
Cell: a = 6.177 Å, b = 3.185 Å, c = 8.523 Å
Nb ×2 at 0.5000 0.5000 0.6468
B ×2 at 0.5000 0.5000 0.9402
B ×2 at 0.0000 0.5000 0.9390
B ×4 at 0.2479 0.0000 0.5593
Mo ×2 at 0.0000 0.5000 0.6449
Mo ×4 at 0.2470 0.0000 0.8552
Volume 83.8 Å³ per formula unit, formation energy −455 kJ/mol

---

### Ni3V2Te3O16
Space group Cm (No. 8), 48 atoms in the conventional cell
Cell: a = 10.365 Å, b = 5.951 Å, c = 9.053 Å, β = 90.97 °
V ×2 at 0.3160 0.0000 0.4948
V ×2 at 0.1356 0.5000 0.0412
Ni ×2 at 0.1780 0.0000 0.7939
Ni ×4 at 0.0771 0.2503 0.2940
Te ×4 at 0.4267 0.7507 0.7838
Te ×2 at 0.3271 0.5000 0.2891
O ×4 at 0.4039 0.7501 0.4001
O ×2 at 0.4906 0.0000 0.6596
O ×2 at 0.3545 0.0000 0.9024
O ×2 at 0.0043 0.0000 0.6744
O ×2 at 0.4861 0.5000 0.1901
O ×4 at 0.2773 0.7760 0.6659
O ×2 at 0.3498 0.5000 0.8920
O ×2 at 0.1726 0.0000 0.4135
O ×4 at 0.2372 0.2896 0.1539
O ×2 at 0.1720 0.5000 0.3988
O ×4 at 0.0804 0.2524 0.8955
O ×2 at 0.0088 0.5000 0.1481
Volume 279.2 Å³ per formula unit, formation energy −3244 kJ/mol

---

### Ca3Co2Si4O14
>>>
Back to the piece.

Once you are happy with the result, and once the file is properly indented (you made a better job in your latest version, but watch out, you still have a few missing spaces that the bot will reject: if you have anything inside [],{}, or (), it should be shifted with two spaces compared to the previous line and next line), you can commit as follows:

$ git add pkgs/by-name/st/stereotool/package.nix
$ git commit -am "stereotool: init at 1.0.0"
$ git push myfork HEAD

(again, this is parsed by a bot, so be sure to get it right, of course update the version)

Then, go to GitHub - RudiOnTheAir/nixpkgs: Nix Packages collection & NixOS : you should now see a line like “you pushed some changes recently to the branch add_stereotool, do you want to make a Pull Request?”, just click OK, add a few lines explaining what you did, and submit it.

Give me a few mn, I’ll give you an example.

1 Like

You have many possibilities to put multiple packages together, including stuff like symlinkJoin (it might be less optimized as you need to repeat the code of the derivation, but might be simpler to understand?), but here we can also do something like that:

{ lib
, stdenv
, fetchurl
, autoPatchelfHook
, libX11
, libXpm
, alsa-lib
, bzip2
, zlib
, kdialog
, makeWrapper

stdenv.mkDerivation rec {
  pname = "stereotool";
  version = "10.21";

  srcs = {
    # For 64bits linux
    x86_64-linux = [
      # Source of the GUI version: we start from the alsa version
      # Issue: the hash will change when they upgrade the software, not sure how to handle this
      (fetchurl {
        # The name is the name of this source in the build directory
        name = "alsa";
        url = "";
        hash = "sha256-ByRguhZ29ertQM3q+TPUUT1BMnAJGbwNe8WbNxLhcmk=";
      # Jack version for 64bits. Funily enough, seems to be exactly equal to stereo_tool_gui_64
      (fetchurl {
        # The name is the name of this source in the build directory
        name = "jack";
        url = "";
        hash = "sha256-ByRguhZ29ertQM3q+TPUUT1BMnAJGbwNe8WbNxLhcmk=";
      # Cmd version for 64bits
      (fetchurl {
        # The name is the name of the path of this source in the build directory
        name = "cmd";
        url = "";
        hash = "sha256-PGheJfOQJzI1gs05qW9vcAMoVnCPIHR2qS0GIg5V6vw=";
    # Sources if the system is aarch64-linux
    aarch64-linux = [
      ## Todo: add these paths for aarch64 & 32 bits.
      ## You can use "nix store prefetch-file https://foo" to find the path here
    # 32bits
    i686-linux = [];
  }.${stdenv.hostPlatform.system} or (throw "Unsupported system: ${stdenv.hostPlatform.system}");

  # Just copy all sources in a single source folder:
  unpackPhase = ''
    for srcFile in $srcs; do
      cp $srcFile $(stripHash $srcFile)

  nativeBuildInputs = [

  buildInputs = [
    # libgcc    

  installPhase = ''
    runHook preInstall
    install -Dm755 alsa $out/bin/stereo_tool_gui
    wrapProgram $out/bin/stereo_tool_gui --prefix PATH : ${lib.makeBinPath [ kdialog ]}
    install -Dm755 jack $out/bin/stereo_tool_gui_jack
    wrapProgram $out/bin/stereo_tool_gui_jack --prefix PATH : ${lib.makeBinPath [ kdialog ]}
    install -Dm755 cmd $out/bin/stereo_tool_cmd
    runHook postInstall
  meta = with lib; {
    homepage = "";
    description = "Stereo Tool is a software-based audio processor which offers outstanding audio quality and comes with many unique features.";
    license = licenses.unfree;
    platforms = [ "aarch64-linux" "x86_64-linux" "i686-linux" ];
    maintainers = with maintainers; [ RudyOnTheAir ];


Also, I asked here Policy when a project does not provide per-version URL how to deal with these urls: you can use for that, seems like you can archive any page with a single click.

Hi, thanks. Today i was on tour, tomorrow i will try to do it. Do i first have to # uninstall my local changes of configuration.nix?

Unless you want to install your derivation system wide (e.g. to test if the desktop file is actually working), it is not needed. nix-build -A XXX will directly put the binaries in the ./result folder, allowing you to test them without installing the systemwide.

Hi, now i’m at the step to edit the package.nix in …st/stereotool.

If i directly compare my two .nix files, i see there difference in getting the file, what is clear. But on the top in “my” files there are some more entrys like

, libgcc ----- your have disabled it in your example under buildInputs
, copyDesktopItems
, makeDesktopItem

and that part:

desktopItems = [
(makeDesktopItem {
name = pname;
desktopName = “Stereotool-Gui”;
exec = “stereo_tool_gui_64”;
icon = “st-icon”;
comment = “Broadcast Audio Processing”;
categories = [ “AudioVideo” “Audio” “AudioVideoEditing” ];

Also under “nativeBuildInputs” the is no copydesktopitems … ?!?

Shouldn’t it be better to ask the maintainer of stereotool, if there is another location of his software with a versionnumber?

And generaly, doesn’t it need to ask him if he agreed to making his software availabel in Nix? He probably doesn’t care as long as his software isn’t changed…

I’ve posted a question about redistribution and url for a versioned release. The solution with making a copy on… That looks like a workaround more or less…:wink: Wouldn’t it be better, that i as the Ni Maintainer get the file once a month an try to read the versionnumber inside the download script and rename it. (I have some linux server running on external hosters…)

So you often seem to be confused about these lines: these are just the input of your derivation: think of them as the list of dependencies/programs needed in the derivation, a bit like the list of ingredients in a receipe. then,libgcc is not needed, it is included by default. Then, I removed copyDesktopItems and makeDesktopItem just because I’ve not included the desktop item (so with my derivation, one must start the programs from command line), but it is something you should add back yourself, exactly as you did before (I still want to let you a bit of work to do, otherwise it is not fun :stuck_out_tongue: )

If they can it would be ideal, sure.

I don’ think packaging needs any approval. They might be against the fact that copies their file I think, so you can still ask them or check their license to be sure.

do you have the link?

It is a workaround when a stable url is not available. But is still better, in the sense that we can reliably “trust” the fact that they provide an exact copy of the file, and that this file will still be available reliably. If you host it yourself, first your servers might be shut down, and from a security perspective, it is hard to be 100% sure you are not hosting a malicious version of this file (uploaded by you… or by a virus controlling your server), with some virus inside etc… The fact that a hash of the file is present mitigates a bit this attack, but it is still safer to reduce as much as possible the attack surface, and trust a minimal number of entities.

Of cource, but I’m not sure that I’m not making a mistake here and entering something that shouldn’t be there under any circumstances. By the way, I looked at a few other packages in Git, and some of them contain very little…:wink:

I do not have an answer yet.

OK, understand. BTW. How do you create this hash. Or will it automaticaly updated somehow if a new version is available?

I’ve seen. In the appl. “butt” there is no makeicon… Is it becourse the icon is integrated in the source dir of butt??

Yes: most open-source packages are usually quite easy to package, as the commands to run to compile them are automatically configured by nix. Read more in my explanation packaging - How to package my software in nix or write my own package derivation for nixpkgs - Unix & Linux Stack Exchange

Oh I thought it was in some forum.

(a data listing from elsewhere)
+++
Relaxed crystal structure (computed, ±0.03 eV/atom)

### RuC4O4
Space group Ibam (No. 72), 36 atoms in the conventional cell
Cell: a = 6.815 Å, b = 13.983 Å, c = 5.734 Å
Ru ×4 at 0.5000 0.0000 0.5000; neighbours 4 C at 1.94 Å, 2 Ru at 2.87 Å
C ×8 at 0.1223 0.6257 0.5000; neighbours 1 O at 1.14 Å, 1 Ru at 1.95 Å
C ×8 at 0.7434 0.5602 0.5000; neighbours 1 O at 1.14 Å, 1 Ru at 1.94 Å
O ×8 at 0.3057 0.8007 0.0000; neighbours 1 C at 1.14 Å
O ×8 at 0.9072 0.9042 0.0000; neighbours 1 C at 1.14 Å
Volume 136.6 Å³ per formula unit, formation energy -0.739 eV/atom

* * *

Relaxed crystal structures (±5 kJ/mol per atom)

Dy2Ni5Ga5
Space group Pm (No. 6), 36 atoms in the conventional cell
Cell: a = 8.759 Å, b = 4.042 Å, c = 15.387 Å, β = 90.49 °
Dy ×1 at 0.0007 0.0000 0.6640; neighbours 8 Ni at 2.98–3.11 Å, 10 Ga at 3.08–3.33 Å, 2 Dy at 4.04 Å
Dy ×1 at 0.5054 0.0000 0.1659; neighbours 7 Ni at 2.97–3.11 Å, 11 Ga at 3.08–3.34 Å, 2 Dy at 4.04 Å
Dy ×1 at 0.5001 0.0000 0.8297; neighbours 8 Ni at 2.96–3.12 Å, 10 Ga at 3.07–3.30 Å, 2 Dy at 4.04 Å
Dy ×1 at 0.0073 0.0000 0.3359; neighbours 7 Ni at 2.99–3.10 Å, 11 Ga at 3.10–3.35 Å, 2 Dy at 4.04 Å
Dy ×1 at 0.9846 0.5000 0.9983; neighbours 8 Ni at 2.78–3.22 Å, 10 Ga at 3.15–3.39 Å, 2 Dy at 4.04 Å
Dy ×1 at 0.4979 0.5000 0.5065; neighbours 10 Ni at 2.78–3.26 Å, 8 Ga at 3.09–3.39 Å, 2 Dy at 4.04 Å
Ga ×1 at 0.0180 0.5000 0.4978; neighbours 6 Ni at 2.37–2.61 Å, 2 Ga at 2.90 Å, 4 Dy at 3.21–3.26 Å
Ga ×1 at 0.5120 0.5000 0.9991; neighbours 6 Ni at 2.38–2.60 Å, 2 Ga at 2.78 Å, 4 Dy at 3.27–3.30 Å
Ga ×1 at 0.7435 0.5000 0.7390; neighbours 6 Ni at 2.37–2.61 Å, 2 Ga at 2.90 Å, 4 Dy at 3.25 Å
Ga ×1 at 0.2554 0.5000 0.2462; neighbours 4 Ni at 2.42–2.44 Å, 4 Ga at 2.70–2.87 Å, 4 Dy at 3.23–3.28 Å
Ga ×1 at 0.2424 0.5000 0.7550; neighbours 4 Ni at 2.40–2.42 Å, 4 Ga at 2.69–2.92 Å, 4 Dy at 3.23 Å
Ga ×1 at 0.7552 0.5000 0.2550; neighbours 4 Ni at 2.41–2.44 Å, 4 Ga at 2.69–2.86 Å, 4 Dy at 3.23–3.27 Å
Ga ×1 at 0.1480 0.0000 0.1462; neighbours 4 Ni at 2.47 Å, 4 Ga at 2.59–2.70 Å, 4 Dy at 3.14–3.36 Å
Ga ×1 at 0.1413 0.0000 0.8541; neighbours 4 Ni at 2.49 Å, 4 Ga at 2.59–2.69 Å, 4 Dy at 3.16–3.31 Å
Ga ×1 at 0.6518 0.0000 0.3540; neighbours 4 Ni at 2.47 Å, 4 Ga at 2.58–2.69 Å, 4 Dy at 3.13–3.39 Å
Ga ×1 at 0.7813 0.0000 0.5061; neighbours 5 Ni at 2.38–2.48 Å, 3 Ga at 2.59–2.90 Å, 4 Dy at 3.08–3.30 Å
Ga ×1 at 0.2948 0.0000 0.9994; neighbours 4 Ni at 2.44 Å, 4 Ga at 2.60–2.78 Å, 4 Dy at 3.14–3.39 Å
Ga ×1 at 0.8462 0.0000 0.8613; neighbours 5 Ni at 2.38–2.49 Å, 3 Ga at 2.59–2.90 Å, 4 Dy at 3.07–3.33 Å
Ga ×1 at 0.3577 0.0000 0.3657; neighbours 5 Ni at 2.38–2.49 Å, 3 Ga at 2.58–2.87 Å, 4 Dy at 3.10–3.34 Å
Ga ×1 at 0.3629 0.0000 0.6367; neighbours 6 Ni at 2.42–2.49 Å, 2 Ga at 2.92 Å, 4 Dy at 3.09–3.20 Å
Ga ×1 at 0.8527 0.0000 0.1357; neighbours 5 Ni at 2.39–2.50 Å, 3 Ga at 2.59–2.86 Å, 4 Dy at 3.08–3.35 Å
Ni ×1 at 0.9881 0.5000 0.8147; neighbours 6 Ga at 2.42–2.50 Å, 2 Ni at 2.70–2.90 Å, 3 Dy at 2.82–3.08 Å
Ni ×1 at 0.5013 0.5000 0.3191; neighbours 6 Ga at 2.42–2.49 Å, 2 Ni at 2.71–2.83 Å, 3 Dy at 2.88–3.11 Å
Ni ×1 at 0.2245 0.5000 0.5989; neighbours 4 Ga at 2.37–2.42 Å, 4 Ni at 2.53–3.01 Å, 3 Dy at 2.80–2.99 Å
Ni ×1 at 0.7222 0.5000 0.0985; neighbours 4 Ga at 2.38–2.42 Å, 4 Ni at 2.55–3.09 Å, 3 Dy at 2.78–2.97 Å
Ni ×1 at 0.7881 0.5000 0.5875; neighbours 4 Ga at 2.37–2.45 Å, 4 Ni at 2.54–3.05 Å, 3 Dy at 2.82–2.98 Å
Ni ×1 at 0.2761 0.5000 0.0881; neighbours 6 Ga at 2.44–2.49 Å, 2 Ni at 2.72–2.84 Å, 3 Dy at 2.89–3.08 Å
+++

Two options: enter an empty hash "" and you will get an error during the first compilation printing the correct hash, or use stuff like nix store prefetch-file https://foo as I explained in the derivation. Nothing is automatic here (it is possible to write scripts to automatically update softwares, but let’s start simple): if the website update their URL, you will get an error saying we downloaded hash XXX you specified hash YYY. That’s why we want stable URL.

yeah, most app directly install the icons themself when running, e.g. make install. Using makeDesktopItem etc is only needed when the app provides no desktop item directly.

In my case, and if the maint. of stereotool provides no icon, i could do it with my selfmade icon and commands like this…

src = fetchFromGitHub {
owner = “bufbuild”;
repo = “bufisk”;
rev = “v${version}”;
hash = “sha256-pVnqvQn7jwpx6T3sS4eA29JeJdh0GrPVm0J8n2UjJTw=”;

I guess it is fine to load the icon from a separate path if no other is available (or even to put no icon at all :-P) . Or, you can maybe put the icon directly in the nixpkgs repo, if the image is small it might not be too much of an issue, it is done here for instance pkgs/tools/text/xml/basex/default.nix

Another option is to take an image from their website like stereo_tool_logo, add them in, and then use runCommand or alike to programmatically cut it to extract only the relevant part of this icon… but it might be too much effort compared to just add the svg in nixpkgs.

I’ve created an icon from the homepage, cutted to 48x48…

~ 6kB

Seems ok, I guess it is worth trying to put it directly in nixpkgs.

That is why i added libgcc…

  > error: auto-patchelf could not satisfy dependency wanted by /nix/store/ziq3742dr5kqayap1mw7ha676swkxbw8-stereotool-10.21/bin/stereo_tool_cmd

And i had to run



Oh weird, in my tests it was not needed… Then just add it back.

Yeah, this is needed since the program is not open source (nix does not allow unfree programs to be installed by default). If you prefer, you can use nixpkgs.config.allowUnfree = true; in your configuration.

Yes, that i had added to my /etc/nixos/config… But this built test seems to ignore it.